____________
## Relaxed crystal structures (computed, ±1.2 kcal/mol per atom)

KBaTbBiO6
Space group F-43m (No. 216), 40 atoms in the conventional cell
Cell: a = 8.415 Å
K ×4 at 0.7500 0.7500 0.2500; neighbours 12 O at 2.98 Å
Ba ×4 at 0.7500 0.7500 0.7500; neighbours 12 O at 2.98 Å
Tb ×4 at 0.0000 0.5000 0.5000; neighbours 6 O at 2.13 Å
Bi ×4 at 0.5000 0.0000 0.0000; neighbours 6 O at 2.08 Å
O ×24 at 0.2467 0.0000 0.5000; neighbours 1 Bi at 2.08 Å, 1 Tb at 2.13 Å, 2 Ba at 2.98 Å, 2 K at 2.98 Å
Volume 149.0 Å³ per formula unit, formation energy -541 kcal/mol
Same arrangement of atoms: SrSmEuNbO6, SrNiPrGdO6, LiBaLaTeO6, SrMgNdWO6

KBaBiWO6
Space group P-1 (No. 2), 40 atoms in the conventional cell
Cell: a = 8.442 Å, b = 8.509 Å, c = 8.586 Å, α = 90.04 °, β = 90.94 °, γ = 90.81 °
K ×2 at 0.5039 0.5015 0.2646; neighbours 12 O at 2.63–3.36 Å
K ×2 at 0.0071 0.9891 0.2288; neighbours 11 O at 2.65–3.52 Å
Ba ×2 at 0.0034 0.4976 0.7632; neighbours 11 O at 2.73–3.55 Å
Ba ×2 at 0.5100 0.9903 0.2567; neighbours 12 O at 2.69–3.61 Å
Bi ×2 at 0.7366 0.2633 0.5168; neighbours 6 O at 2.09–2.77 Å
Bi ×2 at 0.2725 0.2627 0.0134; neighbours 6 O at 2.09–2.81 Å
W ×2 at 0.2575 0.7472 1.0000; neighbours 6 O at 1.81–2.09 Å
W ×2 at 0.7540 0.7550 0.5175; neighbours 6 O at 1.81–2.09 Å
O ×2 at 0.2922 0.7278 0.7936; neighbours 1 W at 1.81 Å, 2 K at 2.67–3.52 Å, 1 Bi at 2.67 Å, 2 Ba at 2.94–3.11 Å
O ×2 at 0.6794 0.7581 0.7485; neighbours 1 Bi at 2.09 Å, 1 W at 2.09 Å, 2 K at 2.68–3.39 Å, 2 Ba at 2.69–3.55 Å
O ×2 at 0.2092 0.2539 0.6909; neighbours 1 W at 1.82 Å, 2 Ba at 2.80–3.20 Å, 1 Bi at 2.81 Å, 2 K at 2.83–3.19 Å
O ×2 at 0.7730 0.2513 0.7593; neighbours 1 W at 2.09 Å, 1 Bi at 2.10 Å, 2 K at 2.78–3.17 Å, 2 Ba at 2.84–3.13 Å
O ×2 at 0.4852 0.7256 0.0552; neighbours 1 W at 1.98 Å, 1 Bi at 2.14 Å, 2 K at 2.63–3.36 Å, 2 Ba at 2.84–3.61 Å
O ×2 at 0.5101 0.7429 0.4726; neighbours 1 Bi at 2.09 Å, 1 W at 2.09 Å, 2 K at 2.72–3.07 Å, 2 Ba at 2.81–3.26 Å
O ×2 at 0.2863 0.9618 0.0082; neighbours 1 W at 1.84 Å, 1 Bi at 2.57 Å, 2 Ba at 2.83–2.90 Å, 2 K at 3.06–3.21 Å
O ×2 at 0.2811 0.0271 0.4799; neighbours 1 W at 1.88 Å, 1 Bi at 2.47 Å, 2 Ba at 2.76–2.85 Å, 2 K at 3.15–3.52 Å
O ×2 at 0.0386 0.7432 0.9839; neighbours 1 W at 1.85 Å, 1 Bi at 2.63 Å, 2 Ba at 2.83–3.01 Å, 2 K at 2.95–2.98 Å
O ×2 at 0.9566 0.7614 0.5884; neighbours 1 W at 1.81 Å, 1 K at 2.65 Å, 1 Ba at 2.73 Å, 1 Bi at 2.77 Å
O ×2 at 0.2356 0.5103 0.0245; neighbours 1 W at 2.03 Å, 1 Bi at 2.14 Å, 2 Ba at 2.74–2.96 Å, 2 K at 3.04–3.35 Å
O ×2 at 0.2481 0.4744 0.4651; neighbours 1 W at 1.96 Å, 1 Bi at 2.24 Å, 2 K at 2.79–3.10 Å, 2 Ba at 2.88–3.32 Å
Volume 154.2 Å³ per formula unit, formation energy -518 kcal/mol

K4Ba2SnBi4
Space group Cm (No. 8), 44 atoms in the conventional cell
Cell: a = 19.462 Å, b = 11.325 Å, c = 8.312 Å, β = 91.27 °
K ×4 at 0.7385 0.2162 0.6280; neighbours 6 Bi at 3.64–4.21 Å, 2 Sn at 3.85–4.20 Å, 5 K at 3.90–4.90 Å, 3 Ba at 4.21–4.89 Å
K ×4 at 0.4245 0.2858 0.8129; neighbours 4 Bi at 3.43–3.68 Å, 5 K at 3.90–5.03 Å, 3 Ba at 4.06–4.32 Å
K ×2 at 0.1496 0.0000 0.7945; neighbours 4 Bi at 3.51–3.69 Å, 6 K at 3.92–5.01 Å, 2 Ba at 4.31 Å
K ×4 at 0.5721 0.7115 0.3241; neighbours 4 Bi at 3.39–3.71 Å, 3 Ba at 4.01–4.27 Å, 5 K at 4.14–5.03 Å
K ×2 at 0.8526 0.0000 0.3575; neighbours 4 Bi at 3.48–3.71 Å, 6 K at 4.02–4.91 Å, 2 Ba at 4.05 Å
Ba ×2 at 0.5212 0.0000 0.6297; neighbours 6 Bi at 3.58–4.11 Å, 2 Sn at 3.78–4.11 Å, 6 K at 4.06–4.89 Å, 2 Ba at 4.20–4.23 Å
____________

Starting at the line with "0.2288; neighbours", write out the rest of the lines further up.

K ×2 at 0.0071 0.9891 0.2288; neighbours 11 O at 2.65–3.52 Å
Ba ×2 at 0.0034 0.4976 0.7632; neighbours 11 O at 2.73–3.55 Å
Ba ×2 at 0.5100 0.9903 0.2567; neighbours 12 O at 2.69–3.61 Å
Bi ×2 at 0.7366 0.2633 0.5168; neighbours 6 O at 2.09–2.77 Å
Bi ×2 at 0.2725 0.2627 0.0134; neighbours 6 O at 2.09–2.81 Å
W ×2 at 0.2575 0.7472 1.0000; neighbours 6 O at 1.81–2.09 Å
W ×2 at 0.7540 0.7550 0.5175; neighbours 6 O at 1.81–2.09 Å
O ×2 at 0.2922 0.7278 0.7936; neighbours 1 W at 1.81 Å, 2 K at 2.67–3.52 Å, 1 Bi at 2.67 Å, 2 Ba at 2.94–3.11 Å
O ×2 at 0.6794 0.7581 0.7485; neighbours 1 Bi at 2.09 Å, 1 W at 2.09 Å, 2 K at 2.68–3.39 Å, 2 Ba at 2.69–3.55 Å
O ×2 at 0.2092 0.2539 0.6909; neighbours 1 W at 1.82 Å, 2 Ba at 2.80–3.20 Å, 1 Bi at 2.81 Å, 2 K at 2.83–3.19 Å
O ×2 at 0.7730 0.2513 0.7593; neighbours 1 W at 2.09 Å, 1 Bi at 2.10 Å, 2 K at 2.78–3.17 Å, 2 Ba at 2.84–3.13 Å
O ×2 at 0.4852 0.7256 0.0552; neighbours 1 W at 1.98 Å, 1 Bi at 2.14 Å, 2 K at 2.63–3.36 Å, 2 Ba at 2.84–3.61 Å
O ×2 at 0.5101 0.7429 0.4726; neighbours 1 Bi at 2.09 Å, 1 W at 2.09 Å, 2 K at 2.72–3.07 Å, 2 Ba at 2.81–3.26 Å
O ×2 at 0.2863 0.9618 0.0082; neighbours 1 W at 1.84 Å, 1 Bi at 2.57 Å, 2 Ba at 2.83–2.90 Å, 2 K at 3.06–3.21 Å
O ×2 at 0.2811 0.0271 0.4799; neighbours 1 W at 1.88 Å, 1 Bi at 2.47 Å, 2 Ba at 2.76–2.85 Å, 2 K at 3.15–3.52 Å
O ×2 at 0.0386 0.7432 0.9839; neighbours 1 W at 1.85 Å, 1 Bi at 2.63 Å, 2 Ba at 2.83–3.01 Å, 2 K at 2.95–2.98 Å
O ×2 at 0.9566 0.7614 0.5884; neighbours 1 W at 1.81 Å, 1 K at 2.65 Å, 1 Ba at 2.73 Å, 1 Bi at 2.77 Å
O ×2 at 0.2356 0.5103 0.0245; neighbours 1 W at 2.03 Å, 1 Bi at 2.14 Å, 2 Ba at 2.74–2.96 Å, 2 K at 3.04–3.35 Å
O ×2 at 0.2481 0.4744 0.4651; neighbours 1 W at 1.96 Å, 1 Bi at 2.24 Å, 2 K at 2.79–3.10 Å, 2 Ba at 2.88–3.32 Å
Volume 154.2 Å³ per formula unit, formation energy -518 kcal/mol

K4Ba2SnBi4
Space group Cm (No. 8), 44 atoms in the conventional cell
Cell: a = 19.462 Å, b = 11.325 Å, c = 8.312 Å, β = 91.27 °
K ×4 at 0.7385 0.2162 0.6280; neighbours 6 Bi at 3.64–4.21 Å, 2 Sn at 3.85–4.20 Å, 5 K at 3.90–4.90 Å, 3 Ba at 4.21–4.89 Å
K ×4 at 0.4245 0.2858 0.8129; neighbours 4 Bi at 3.43–3.68 Å, 5 K at 3.90–5.03 Å, 3 Ba at 4.06–4.32 Å
K ×2 at 0.1496 0.0000 0.7945; neighbours 4 Bi at 3.51–3.69 Å, 6 K at 3.92–5.01 Å, 2 Ba at 4.31 Å
K ×4 at 0.5721 0.7115 0.3241; neighbours 4 Bi at 3.39–3.71 Å, 3 Ba at 4.01–4.27 Å, 5 K at 4.14–5.03 Å
K ×2 at 0.8526 0.0000 0.3575; neighbours 4 Bi at 3.48–3.71 Å, 6 K at 4.02–4.91 Å, 2 Ba at 4.05 Å
Ba ×2 at 0.5212 0.0000 0.6297; neighbours 6 Bi at 3.58–4.11 Å, 2 Sn at 3.78–4.11 Å, 6 K at 4.06–4.89 Å, 2 Ba at 4.20–4.23 Å